A debt-free education courtesy of your employer sounds nice, but it’s not so straightforward. While many companies and HR teams may be well-intentioned, there’s...
The IRS released Forms 1095-C and 1094-C for 2022 healthcare information reporting last week. These forms are required reporting under the Affordable Care Act for...
What was once a more straightforward question, has caused some confusion since 2020. Does local income tax withholding follow the wages or the person? If it follows the...
Some stores have already brought out the holiday decorations and Christmas music. However, Payroll teams are busy preparing for a different season — year-end...
Regardless of the sales pitch, on-demand pay is a boondoggle for Payroll. Every vendor will tell you why their on-demand pay program is worry-free for Payroll—it’s...
Someone asked recently if we have a one-page document explaining the revised W-4 that HR can provide to new employees who may not have filed a W-4 in years. We’ve...
Employees file their W-4s and then forget about them. Whether they know it or not, when you withhold employees’ income taxes based on those W-4s, you’re introducing...
Do you hate tax cheats enough to turn them in? In your own company? Would it matter if you received a portion of the IRS’ recovery as a reward?
Recently, we discussed...
Ethics, our handy Webster’s Dictionary tells us, is the study of standards and moral judgment. Lawyers have a code of ethics running to booklet form and so do doctors...
There were at least 11 on-demand pay vendors at the American Payroll Association’s Annual Congress last month, not including the national third-party payroll...
Payroll compliance is no small task. Everyone knows that executing payroll accurately and on time is important, after all everyone wants to get paid for their world....
“What percentage of your job is driven by laws and regulations,” asked Alice Jacobson, Esq., the American Payroll Association’s director of government relations....
Cryptocurrencies aren’t legal tender. This hasn’t stopped employees from wanting to be paid in crypto. Nor has it stopped Fidelity Investments from offering crypto...
Your first-quarter Form 941 is due Monday, May 2. So you have two more days to ensure your form is correct (yay!). But of course, those two days fall on the weekend...
We admit we were thrown for a loop after reading the IRS’ latest fact sheets on reporting pandemic-related paid leave to employees on Form W-2c. Sometimes it’s best...
If the IRS were Superman, paper would be its kryptonite. That’s our analogy to the Taxpayer Advocate’s annual report to Congress regarding the IRS’ well-known...
There’s a reason the IRS rolled out some new tools and beefed up some old tools on its website this filing season—it’s still bogged down with last year’s...
The IRS has released a new round of FAQs in two fact sheets, both of which clarify the circumstances under which you must provide employees with Forms W-2c if you took...
Tax lawyers should be able to do their own taxes, don’t you think? With minimal help, of course. So I was confident last weekend as I set about preparing our taxes....
Last year, the Department of Labor released a trio of documents advising employers with 401(k) plans about cybersecurity. The DOL is backing up the advice in those...

[Request]
One line further down contains "4,C4-C5-S6-H21 -162°;". Quote it in full.

[Material]
~~~
## Conformers (computed, isolated molecules, atoms numbered as in the SMILES, hydrogens last, from a machine-learned potential, ±0.1 kcal/mol)

### NN[C@H](OC(=O)c1nc(Cl)nn1C=O)C(F)(F)/C=N/O

conformer,shape,energy above the lowest (kcal/mol)
1,H21-N1-N2-C3 84°; N1-N2-C3-O4 46°; N2-C3-O4-C5 104°; C3-O4-C5-O6 -4°; O4-C5-C7-N8 59°; hydrogen bond O20-H···O14 2.13 Å,0.00
2,H21-N1-N2-C3 79°; N1-N2-C3-O4 57°; N2-C3-O4-C5 73°; C3-O4-C5-O6 1°; O4-C5-C7-N8 -123°; hydrogen bond N1-H···O14 2.23 Å,1.46
3,H21-N1-N2-C3 81°; N1-N2-C3-O4 47°; N2-C3-O4-C5 76°; C3-O4-C5-O6 -2°; O4-C5-C7-N8 -125°; hydrogen bond N1-H···O14 2.17 Å,1.82
4,H21-N1-N2-C3 39°; N1-N2-C3-O4 -63°; N2-C3-O4-C5 137°; C3-O4-C5-O6 4°; O4-C5-C7-N8 54°,2.09
5,H21-N1-N2-C3 -81°; N1-N2-C3-O4 -61°; N2-C3-O4-C5 141°; C3-O4-C5-O6 2°; O4-C5-C7-N8 17°,2.75

### CO[C@]1(Cc2ccccc2)CCC[C@H](C)c2ccncc2C1

conformer,shape,energy above the lowest (kcal/mol)
1,C1-O2-C3-C4 72°; O2-C3-C4-C5 174°; C3-C4-C5-C6 90°,0.00
2,C1-O2-C3-C4 73°; O2-C3-C4-C5 64°; C3-C4-C5-C6 -74°,1.21
3,C1-O2-C3-C4 102°; O2-C3-C4-C5 -63°; C3-C4-C5-C6 -91°,1.62
4,C1-O2-C3-C4 -53°; O2-C3-C4-C5 -69°; C3-C4-C5-C6 57°,1.95
5,C1-O2-C3-C4 79°; O2-C3-C4-C5 -176°; C3-C4-C5-C6 -84°,2.37

### CO[C@]1(Cc2ccccc2)CCC[C@@H](C)c2ccncc2C1

conformer,shape,energy above the lowest (kcal/mol)
1,C1-O2-C3-C4 169°; O2-C3-C4-C5 -71°; C3-C4-C5-C6 -106°,0.00
2,C1-O2-C3-C4 -69°; O2-C3-C4-C5 -62°; C3-C4-C5-C6 -107°,0.61
3,C1-O2-C3-C4 61°; O2-C3-C4-C5 61°; C3-C4-C5-C6 -49°,1.11
4,C1-O2-C3-C4 96°; O2-C3-C4-C5 -64°; C3-C4-C5-C6 92°,1.52

### C[C@H]1CC[C@H](S)[C@H](N(C)C)C1

conformer,shape,energy above the lowest (kcal/mol)
1,C4-C5-S6-H21 -154°; C5-C7-N8-C9 59°; C1 on C2 axial; S6 on C5 axial; N8 on C7 equatorial,0.00
2,C4-C5-S6-H21 -96°; C5-C7-N8-C9 148°; C1 on C2 equatorial; S6 on C5 equatorial; N8 on C7 axial,2.38
3,C4-C5-S6-H21 49°; C5-C7-N8-C9 -79°; C1 on C2 axial; S6 on C5 axial; N8 on C7 equatorial,3.11
4,C4-C5-S6-H21 -162°; C5-C7-N8-C9 179°,3.71


Computed conformers of CS[C@@]1(OC[C@@]23CCC[C@H]2CNCN3)CCC[C@@H](C)C1 (isolated molecules, atoms numbered as in the SMILES, hydrogens last, machine-learned potential, ±0.1 kcal/mol)

conformer: shape | ΔE (kcal/mol)
- 1: C1-S2-C3-O4 -61°; S2-C3-O4-C5 -69°; C3-O4-C5-C6 165°; O4-C5-C6-C7 -50° | 0.00
- 2: C1-S2-C3-O4 93°; S2-C3-O4-C5 -72°; C3-O4-C5-C6 146°; O4-C5-C6-C7 66° | 0.92
- 3: C1-S2-C3-O4 62°; S2-C3-O4-C5 62°; C3-O4-C5-C6 -177°; O4-C5-C6-C7 71°; S2 on C3 axial; O4 on C3 equatorial; C19 on C18 axial; C5 on C6 axial; C7 on C6 equatorial; C9 on C10 equatorial | 1.66
- 4: C1-S2-C3-O4 -170°; S2-C3-O4-C5 73°; C3-O4-C5-C6 -174°; O4-C5-C6-C7 71°; hydrogen bond N14-H···O4 2.26 Å | 1.86
- 5: C1-S2-C3-O4 97°; S2-C3-O4-C5 -61°; C3-O4-C5-C6 173°; O4-C5-C6-C7 -45° | 2.86


Bond dissociation enthalpies (computed, gas phase, 298.15 K, some bonds left out, ±1.9 kJ/mol)

Oc1nc(Br)cs1:

| bond | radicals formed | bond dissociation enthalpy (kJ/mol) |
| --- | --- | --- |
| O-H | [O]c1nc(Br)cs1 + [H] (hydrogen atom) | 331.9 |
| C-Br | Oc1n[c]cs1 + [Br] (bromine atom) | 343.7 |
| C-O | [OH] (hydroxyl radical) + Brc1cs[c]n1 | 476.9 |
| C-H | Oc1nc(Br)[c]s1 + [H] (hydrogen atom) | 503.1 |

CC(C)CCCC=O:

| bond | radicals formed | bond dissociation enthalpy (kJ/mol) |
| --- | --- | --- |
| C-C | [CH2]CC(C)C + [CH2]C=O | 345.4 |
| C-C | [CH2]CCC(C)C + [CH]=O (formyl radical) | 350.7 |
| C-C | C[CH]C (isopropyl radical) + [CH2]CCC=O | 365.1 |
| C-C | [CH3] (methyl radical) + C[CH]CCCC=O | 368.4 |
~~~

[Reply]
4,C4-C5-S6-H21 -162°; C5-C7-N8-C9 179°,3.71